Sunday, June 26, 2016

Reasons not to take a 2 year old on vacation.

We just got back from 4 days in Dallas on a short family vacation. On more than one occasion Hubby and I would look at each other and say "I'm never taking a 2 year old on vacation again!" The list of reasons we will not do this goes a little like this... 1. gas station bathrooms 2. ballpark bathrooms 3. waterpark bathrooms 4. ballpark bathrooms... again. And let's not forget the meltdown at The Melting Pot.

On the way to Dallas we stop to get gas and 2 of us needed a potty break. I got back to the van and checked the toddler's diaper and decided to change him in hopes that he would be asleep when we got to the hotel at 10:30 pm (I'll just pause here while you laugh that I can still be so naive after 3 children). My dear 2 year old who is potty training decided he wanted to "peepee on the rocks" aka the parking lot. No big deal right? He's two. Except there is a police officer who just pulled someone over on the other side of the van. Now I don't know if a 2 year old peeing in the parking lot is illegal but I did not want to find out. So we went in the gas station. My son is too short to stand up and pee in the potty so I had to hold him. And figuring out how to aim someone else's pee in the potty...well let's just say it wasn't easy!

Lackluster Potty Training: The Horrors or potty training and the ridiculous hype of speed training.  Being Momma blog.: I really had intended to take a break from potty training while on vacation but my son is just getting the hang of this thing and has discovered if he says he needs to go potty I will drop everything and take him.So when he got bored at the Rangers ballgame (he's 2, his attention span is about 5 minutes and the game lasted 3 hours) he would yell every 5 seconds that he had to go potty. So it went something like this: look in every potty stall and pick the one you want, wait no not that one let's look again, pick the one with the most pee on the seat (probably left from some other toddler who had trouble with aim), cry when mommy cleans pee off the seat because he wanted to clean pee off the seat, refuse to potty because he did not get to clean pee off the seat and sit down in the dirty floor, then, scream and yell when mommy insists on washing his hands because he touched all manner of disgusting things in the bathroom. I convinced Hubby to take him once. Only once. His words "I can't even tell you the disgusting the things he touched and did. I'm never taking him again. Let him pee in the diaper."

Day 2 at the Rangers game he actually went pee in the potty. And I managed to get him to hurry up by promising nachos when he was done. Of course he had to share his nachos with his brother. Which was unacceptable. Cue another meltdown.

meme | Minute For Mom: The Melting Pot Meltdown was one for the record books. We went to the potty 3 times in 2 hours. We walked outside. My food was over cooked because he insisted on sticking cooked food back in the cooking pot. By the time dessert came and he commandeered the strawberries. Our poor waiter brought 2 more bowls of strawberries because as he said "if this will make him happy I will bring strawberries all night long." He and his wife are expecting their first child this fall. Pretty sure my toddler made him question if that was a good idea. Hubby and I  agreed we were not going back to the hotel until the 2 year old was asleep. We would drive around Arlington for an hour if needed. Fortunately he gave in to sleep quickly and we threatened the other two with all manner of bad consequences if they woke the baby. For the love of all things good in the world DO NOT WAKE THE BABY!

And so it's a good thing this kid is our last because we don't want to take a 2 year old on vacation again!

Check back in the next few days and I'll provide reviews of Legoland, the Dallas World Aquarium and Hurricane Harbor.

Friday, June 24, 2016

How I (accidentally) taught my children to pray

I don't remember when my first child began to pray at meals but I remember when we started bed time prayers.  She was almost four and she had stayed with the same sitter since she was 8 weeks old.  We had changed to a daycare and she was having trouble adjusting.  She loved playing with the other kids and learning at class time but nap time was not her favorite. Drop off had become a battle and we had tried everything to get her to stop crying every morning.  One night in a moment of desperation (isn't that how we often come to God) I told her we would pray for God to go with her to daycare so she would not be alone.  After a few days of bedtime prayers the crying stopped.  And a new bedtime routine had begun.  As situations in life came up we would pray about them and slowly added people to our prayer list.  Our 3rd child is beginning to pray at meals and here are a few things I have learned.

  1. Pray in front of your children. Kid watch what you do and they copy what they see.  Our 2 year old has recently started saying "I pay! I pay!" (I pray) at meals. He has watched his brother and sister pray at meals for 2 1/2 years. He knows this is what we do and he wants to participate like any other member of the family.
  2. Keep it simple. We start with "God, thank you for this food. Amen." Or at bedtime "Thank you for this day." These are words toddlers can pronounce and are probably familiar with. It doesn't take much time so you won't lose their attention. As kids get older I try to ask them to think of one thing they are thankful for and to thank God for that person or thing. I hope to instill an attitude of gratefulness. 
  3. Don't force them. We ask " Do you want to pray?" If the answer is " no" it's no big deal. I don't ever want to force my children to pray. 
  4. Praying with your children will change your prayer time. You will find yourself with more things you want to talk to God about and not enough time in the short bedtime prayer time. Plus there are things that you will want to discuss with God that are not appropriate for little ears. Which brings me to...
  5. Keep it age appropriate. When we pray for sick people we discuss basics. Not how serious cancer is or life expectancy. 
  6. Pray for people you know and things that concern your children. Make it personal.  Some days your kids will come up with people they want to pray for on their own. Encourage that. If something or someone has been the subject of your conversation throughout the day pray for that person.  One of my 6 year olds friends had appendicitis and surgery recently. We had been to the hospital to check on him so it made sense to pray for him that night. 
  7. Handling disappointment. I'm not sure if you've experienced this or not but God doesn't answer all my prayers the way I expect. Maybe you are just more in tune with the Holy Spirit and know exactly what you are supposed to be praying for. But in my life things don't always work out the way I expect or sometimes want them to.  So how do you handle this with kids? This is where one of the biggest opportunities to teach your child about trusting God comes into play. We pray and we trust God for the answer. It's not my child's responsibility if things don't work out. (For the record adults, it's not yours either.) 
It's a tough world to raise children who love Jesus.  As parents it's our job to teach them about Jesus and how to pray.  If you have any tips feel free to comment and leave them below!

Friday, June 17, 2016

Broken hearted

As a mother this week my heart has been broken.  As I rocked my son to sleep Monday night I thought of all the parents planning funerals for their 20 something year old children.  Children they rocked and kissed and cuddled as two year olds.  Parents who are trying to remember the smell of their child's hair and the sound of his laugh.

Last night as I fought the bedtime battle (and won for the first time this week) I thought of another set of parents who would give anything for one more bedtime battle.

I can't think on these things too long because it gives me anxiety. I cannot be with my children 24 hours a day.  Even if I could I could not protect them from everything. There are children every day who are diagnosed with cancer and other life threatening illnesses. There is no way to protect them against these things.

In our hyper media driven world, where we see tragedy in real time, that so many people need medication for anxiety. There are days when I wish I had something on hand to take. On those days when a anxiety creeps in and I find it hard to breathe I remember I have a good, loving Father in heaven who loves my babies more than I do. And a Father who loves me just as much. In those moments I pray for peace. Peace for myself, peace for those who are hurting, peace for those who are afraid.

I do not serve a God who is like a fairy in the sky granting wishes.  It doesn't work that way. I have had my share of requests to God answered in a way I did not like. But I pray His will be done in my life. And I pray for the grace to give Him all the praise for everything in my life.

There are still days when I want to buy bubble wrap in bulk and not let my kiddos out of the house. But I take a deep breath and fine a way to send my heart wrapped in the flesh of my babies out the door to live and enjoy life. And I pray again.

Please let me know how I can pray for you and peace in your life.

Don't walk this scary road of motherhood alone.

Wednesday, June 8, 2016

What I would say to the bride I was

Twelve years ago this week I married my best friend. If I could travel back in time and give the woman I was a few tips to help her along the way what would I say? Nothing.

If I told her how hard it would be to raise kids hundreds of miles from family she might make different choices. Then she would miss some precious friendships. She would miss the blessing of seeing God use His church to be her family. I certainly wouldn't want her to miss that.

If I told her to enjoy her in laws because they would gone too soon she would worry about when it would happen.  That worry would rob her of the joy she would feel watching her father in law hold his first grandson.

If I told her that her first and only daughter would wrap that smiling groom around her little finger before he left the delivery room it would ruin the gender surprise. Plus there are no words to describe to the feeling of watching that father/daughter bond grow.

How do I describe what it's like to watch her groom teach their children to play catch and ride a bike? Or how hard she will laugh the first time he tries to change a diaper (and the second and third time too). Would she be able to understand that the wonder of a new baby doesn't diminish after the first child is born?

If I warned that glowing bride that there would be days when she and that groom were so tired from the work of living and raising babies that they would barely be able to mumble "I love you" before collapsing into exhausted sleep then she might decide not to have those babies. And I certainly
wouldn't want her to miss that.

How would I tell her that she has get through ER visits, traumatic birth experiences and potty training  to get to the fun of family vacations and cheering on kids at tball games? How do I tell her that after the newlywed glow has faded it will be their commitment to each other and the God they serve that will get them through the bad days? How do I tell her that those bad days when they are clinging to each other will be what makes the good days sweeter?

No, I certainly can't tell her any of that. So if I could go back in time and sit in the back row of that church and watch the bride I was marry the man I waited many years to meet what would I do? I would hug her tightly, squeeze her hand and simply whisper "You chose well."

Wednesday, June 1, 2016

Whole 30 update

So here we are in June and we finished our whole 30 four months ago. I thought I would give all my eager readers a little update.

1. We still eat eggs for breakfast. One of the biggest changes to our diet came at breakfast. During our Whole 30 experience we cut out all the sugary/bready/carby things at breakfast. This is probably one of the more difficult changes to our diet as it requires more time in the morning but I believe is an important change.

What follows is a data listing that someone left in the piece.
# Relaxed crystal structures (computed, machine-learned potential, ±0.05 eV per atom)

Mg2Ru
Space group Cmcm (No. 63), 12 atoms in the conventional cell
Cell: a = 6.685 Å, b = 8.461 Å, c = 4.353 Å
Mg ×8 at 0.7721 0.8536 0.7500; neighbours 4 Ru at 2.59–2.90 Å, 5 Mg at 2.81–3.30 Å
Ru ×4 at 0.0000 0.5722 0.7500; neighbours 2 Ru at 2.50 Å, 8 Mg at 2.59–2.90 Å
Volume 61.6 Å³ per formula unit, formation energy 0.61 eV per formula unit

LiSrGaF6
Space group P-31c (No. 163), 18 atoms in the conventional cell
Cell: a = 5.121 Å, c = 10.323 Å
Sr ×2 at 0.0000 0.0000 0.5000; neighbours 6 F at 2.42 Å
Li ×2 at 0.3333 0.6667 0.7500; neighbours 6 F at 2.01 Å
Ga ×2 at 0.6667 0.3333 0.7500; neighbours 6 F at 1.88 Å
F ×12 at 0.6396 0.0186 0.6462; neighbours 1 Ga at 1.88 Å, 1 Li at 2.01 Å, 1 Sr at 2.42 Å
Volume 117.2 Å³ per formula unit, formation energy -31.29 eV per formula unit

LaCeRu2Sn2
Space group Cm (No. 8), 12 atoms in the conventional cell
Cell: a = 11.610 Å, b = 4.746 Å, c = 5.138 Å, β = 104.30 °
La ×2 at 0.1256 0.0000 0.3178; neighbours 5 Ru at 2.65–3.52 Å, 7 Sn at 3.36–3.60 Å, 4 Ce at 3.74–3.94 Å, 4 La at 4.75–5.14 Å
Ce ×2 at 0.3631 0.5000 0.6642; neighbours 5 Ru at 2.40–3.74 Å, 7 Sn at 3.44–3.60 Å, 4 La at 3.74–3.94 Å, 2 Ce at 4.75 Å
Sn ×2 at 0.0889 0.5000 0.8089; neighbours 3 Ru at 2.66–2.82 Å, 2 Sn at 3.10–3.37 Å, 3 Ce at 3.44–3.48 Å, 4 La at 3.48–3.57 Å
Sn ×2 at 0.4147 0.0000 0.1786; neighbours 3 Ru at 2.65–2.69 Å, 2 Sn at 3.10–3.37 Å, 3 La at 3.36–3.60 Å, 4 Ce at 3.49–3.60 Å
Ru ×2 at 0.3128 0.5000 0.1816; neighbours 2 Ce at 2.40–2.86 Å, 3 Sn at 2.65–2.82 Å, 2 Ru at 3.04 Å, 3 La at 3.41–3.52 Å
Ru ×2 at 0.1952 0.0000 0.8488; neighbours 2 La at 2.65–2.72 Å, 3 Sn at 2.66–2.69 Å, 2 Ru at 3.04 Å, 3 Ce at 3.35–3.74 Å
Volume 137.2 Å³ per formula unit, formation energy -3.64 eV per formula unit

GdSiO4
Space group Pna2_1 (No. 33), 24 atoms in the conventional cell
Cell: a = 7.772 Å, b = 9.329 Å, c = 4.105 Å
Gd ×4 at 0.0030 0.7004 0.7547; neighbours 9 O at 2.29–2.69 Å
Si ×4 at 0.2741 0.4572 0.8313; neighbours 4 O at 1.59–1.66 Å
O ×4 at 0.0757 0.4182 0.7410; neighbours 1 Si at 1.63 Å, 3 Gd at 2.36–2.69 Å
O ×4 at 0.4212 0.3377 0.7613; neighbours 1 Si at 1.62 Å, 2 Gd at 2.47–2.51 Å
O ×4 at 0.2954 0.6250 0.7728; neighbours 1 Si at 1.59 Å, 2 Gd at 2.29–2.38 Å
O ×4 at 0.2094 0.9038 0.7151; neighbours 1 Si at 1.66 Å, 2 Gd at 2.49 Å
Volume 74.4 Å³ per formula unit, formation energy -17.94 eV per formula unit

MoCl3O
Space group P2_1/c (No. 14), 20 atoms in the conventional cell
Cell: a = 5.664 Å, b = 13.328 Å, c = 6.001 Å, β = 93.11 °
Mo ×4 at 0.9778 0.3402 0.6948; neighbours 1 O at 1.65 Å, 5 Cl at 2.27–2.80 Å
Cl ×4 at 0.7049 0.0619 0.3547; neighbours 1 Mo at 2.27 Å
Cl ×4 at 0.7222 0.3163 0.3781; neighbours 2 Mo at 2.35–2.80 Å
Cl ×4 at 0.1865 0.1914 0.5574; neighbours 2 Mo at 2.46–2.47 Å
O ×4 at 0.1689 0.4231 0.6095; neighbours 1 Mo at 1.65 Å
Volume 113.1 Å³ per formula unit, formation energy -6.34 eV per formula unit

TlLaP2S6
Space group P2_1/c (No. 14), 40 atoms in the conventional cell
Cell: a = 11.928 Å, b = 7.469 Å, c = 11.342 Å, β = 109.78 °
La ×4 at 0.1498 0.1061 0.9034; neighbours 9 S at 2.99–3.18 Å
Tl ×4 at 0.3705 0.9062 0.6239; neighbours 8 S at 3.19–3.57 Å
P ×4 at 0.2919 0.3797 0.7326; neighbours 3 S at 2.00–2.03 Å, 1 P at 2.20 Å
P ×4 at 0.8253 0.1010 0.7534; neighbours 3 S at 2.01–2.04 Å, 1 P at 2.20 Å
S ×4 at 0.3862 0.4751 0.6308; neighbours 1 P at 2.00 Å, 1 La at 3.17 Å, 2 Tl at 3.22–3.31 Å
The piece goes on here.

2. Weight loss. Hubby and I have both gained a little of our lost weight back but have kept off over half of what we lost. When the summer is over and we are home more we are hoping to do another Whole 30 so we can lose a little more.

3. Labs. I know a lot of people have expressed to me concern about increased cholesterol since we increased the amount of meat we were eating. Recent labs show that blood sugar levels are lower even 4 months after the Whole 30. Bad cholesterol (LDL) and triglyceride levels both dropped over 20 points. I believe this is related to the decreased in processed food and increase in natural fat we are consuming.

4. Processed food. We still avoid as much processed food as possible. We ran out of our Tessemae salad dressing a few weeks ago and I had a salad slathered in Ranch dressing. I gagged. It was awful! It felt so heavy and thick. We do eat a little bread and we do eat out about twice a week but this is a hug improvement from what we were doing this time last year.

5. Coffee. I know you are all anxious to hear about this one. This is where I have fallen off the wagon. I am back on my coffee creamer...sorry to let you all down. I guess this is how smokers feel. It's a hard addiction to give up. Hubby however has let it go. He still drinks coconut milk in his coffee.

So there's the update. Some successes and some failures. The key, I know, is that if we go back to eating the way we were the weight will come back on. I don't feel as energetic as I did when I was doing the Whole 30 but it's not something we can do 365 days a year and it wasn't designed that way. If you haven't tried it yet give it a go. If you have and fell off the wagon before the 30 days was up get back up and try it again.